Four Characteristics of a Godly Church
READ Acts2:42-47
Ask you what you might think a silly question—
Do you want this church to be like God’s church?
This question needs to be asked because the church of today is slipping.
Did you know that the United States is the third largest unchurched nation in the world? That North America is the only continent where Christianity is not growing. That more that 80 percent of all churches in the United States are plateaued or declining?
I believe that the reason from this decline is the lack of churches acting like God intended for them to act.
Lets look at the four characteristics of a Godly church so we know how to make this church what God wants it to be. And maybe it already is you judge.
First lets look at the scripture before the one we read so we know what is going on before that time.
Jesus had ascended. The Apostles stayed together and they drew lots to select another apostle to replace Judas. That was Matthias. Then the day of Pentecost came and they were filled with the Holy Spirit and were speaking in tongues and everyone understood in their own language. But the thing that I want you to see that leads into today’s scripture is what happens at Peter’s sermon. They heard his sermon and were pierced to the heart. And asked brethren what shall we do. And Peter answered in vs. 38 Repent and let each of you be baptized in the name of Jesus Christ for the forgiveness of your sins and you shall receive the gift of the Holy Spirit.41: So then those who had received his word were baptized and there were added that day about three thousand souls. They had a great revival. New baby Christians. The excitement was high had to be something wonderful.Why is this important? What would in be like to add three thousand to this church today? And what do you do with that many people to continue in God’s work? What would God’s church look like?
Let’s see what makes God’s church.
I. God’s church is steady (steadfast)-AND.V42- continually devoting themselves (steadfastly persevered)(kjv-continued steadfastly)
Illustration; Have you ever had a person in your life who was a steady person seemed like he never changed. He was sure to do the same thing you were sure he or she was going to be the same. My Dad was like that. He was someone you knew you could count on he was always there always steady. I use to go fishing with him when I was younger and I knew he would always want to go. But it got to be a steady thing that if I went with him we wouldn’t catch any fish. The day before and the day after my dad would catch them but not if I went. He called me the jinx. But he would always go fishing with you regardless. He was steady person.
God’s church is steady there is four thing this scripture says it’s steady in:
a. Teaching. Apostles- can be doctrine
1.They believe in fixed truth- the doctrine of the cross never let the excitement of any person, place, or thing lead you away from that truth. Even the excitement of revival.
2. C.H. Spurgeon said, “If God does not save a man by truth he certainly will not save them by lies, and if the old gospel is not competent to work a revival, then we will do without the revival; we will keep to the old truth, anyhow, come what may!”
The church is not to drift from one momentary emotional out burst to the next, rather the church moves immediately to the task of teaching keeping itself straight about what it is and what it is to be about.
Back to verse.
b. Fellowship-word is “common”-A relationship between individuals, which involves a common interest, and a mutual active participation in that interest and each other.
1. They loved each other and continued to do so.
2. They talked with each other about God and they did not give up that talking.
3. They helped each other when they were in need and they continued helping each other.
4. They were true brothers and sisters and their fellowship was not broken.
c. They were steadfast in the breaking of bread-They were steadfast in this delightful ordinance, which we should never despise or underestimate.
We know this breaking of bread was more than an agape meal. It was a meal mixed with the Lord’s supper we can see that in 1corth.11:23-24. It wasn’t until later in church history that the two were separated.
d. They were steadfast in prayer- supplication, worship, to pray to God (Def.-to ask for humbly and earnestly, to knee; down)
God cannot bless a church which does not pray and church must increase in prayer (supplication) if they would increase in strength. Acts 6:4 When the church was growing and increasing in numbers the Apostles knew how important prayer was they devote themselves to prayer and to the ministry of the word.
II. God’s church is Spirited powered-
Moses-Ex.20: 20—Reverential fear –De10: 12 GO THERE—It is a fear that makes you want to do something for God out of love for his awesomeness.
AND---verse 43
a. Godly fear- sense of awe on every soul –reverential fear- they
Could see the spirit of God working. Romans 1:16 “For I am not ashamed
Of the gospel for it is the power of God for salvation.”
God was doing things that were so great. Look at the verses before.
Holy Spirit ministry- thousands getting saved.
b. Signs and wonders (miracles) were taking place through the apostles. We know people were getting healed but more important people were getting saved and lives were being changed. The Holy Spirit was working and hearts.
1. We know that these gifts of the Holy Spirit were building the church.
2. We know that the greatest of all the gift that we see in this passage is love
3. This church was filled with the Holy Spirit
III. God’s church is Unselfish-Verse 44-45
Christmas time is the time of the year when people are the most generous I heard a story about a little boy that several years ago who attended Mohawk Central School at Paines Hollow in New York. He heard them asking for contributions for Santa Clause Anonymous, a group that provides gifts for unfortunate children that other wise would go without Christmas presents. The boy struggled to save a few pennies for this purpose. On the Friday before Christmas vacation he had fifteen cents and planned to turn in this small treasure at the School that day. But a furious blizzard blasted the area that Friday and the school buses couldn’t run. So the boy waded through the deep snow a considerable distance to give his fifteen cents to the school principle. The principle found it difficult to control his emotions as he accepted the gift, for the youngster was one of the destitute children listed to receive a Christmas present from Santa Claus Anonymous.
The early church had a great, intense, desire, feeling of responsibility for each other,
1. They stayed together
2. They share all things
3. They saw the need and fulfilled it
They were so generous that they threw in their property and sold in because there were people in need. We could look at this and say they were in a commune or they were communist, but they weren’t they were Christians. The difference between a Christian and a communist is this: a communist says, “All yours is mine;” while a Christian says. “ All mine is yours;” The one is for getting the other is for giving.
These believers acted in such a generous spirit that they didn’t think about what might be theirs or not they just looked at the needed of other and did something about it. Do you do that? Do you look at the needs in this church and fulfill them?
I don’t believe that God will bless a stingy church. I was in a church that they spent more on the removal of garbage them they did on helping poor families in the church.
God is a generous God. He has given us the greatest gift He could ever give and God loves to have a generous people.
IV. God’s church is a unified church. Verse 46
A church that is not unified, not together in the way they do things is like rowing a boat with one oar, or having one strong rowing and one weak one. When I’d go out with my girls in my boat and we would have to row they would have to work twice as hard to keep up and go in a straight line or I would have to stop. But it is hard to go any where with one oar.
1.One mind- how can a church have one mind? Well they loved the Lord so much that they were at the temple daily together. There were no parties’ among them, no petty arguments, and no divisions. They love the Lord and each other too much for that. When a church is divided you divide the things that the Holy Spirit wants to do in the church, but when you are full of love for one another and then you can expect that God the Holy Spirit will fill you with blessings.
2.The second way they were united was spent time together in their homes
b. They broke bread (Lords supper) When is the last time you had the Lord’s supper at your home?
c. They ate meals together- this is a sign of unity, deep friendship. Not only that but in Jewish fashion when the blessing is said at the table the table becomes a holy place and eating together a sacred activity.
d. They did it with gladness and sincerity of heart, praising God. You see their faith was not a sobering, sombering, sad, faith. It was joyous, joyful, jubilant, jolly, faith. They believe in the risen redeemer, how could their faces not shine with a heavenly glow, How could people not know that these people believed in a blessed gospel?
I want you to notice something important here. They didn’t think that church was just for Sunday nor was it only what people call today ‘the house of God.’ They had raised the level of worship to being a way of life. It was the way they conducted every aspect of their daily lives. Their homes were houses of the Lord. He resided in their home and in their lives.
God lives in the lives of His people. Your house should be holy, were you live, what you eat what you drink, what you look at, where you sleep, how you praise God with your life. Your worship at home shouldn’t be sacrificed or left out in place of your worship at church. Every Christian household is a church. Is your house a place of God? Does He dwell in your house? Are you praising God with your life?
Verse 47-- And having favor with all the people. Everyone liked them!! Everyone like them! How could you not like these people who called themselves Christian, that were so steady, so spirit-powered, so unselfish to one another, so unified, so loving to each other and to the one who loved them the most their Savior, the Lord Jesus Christ.
. How could people not like a church like that? How could people not want to join and be part of a church like that?
Yes we all do!!
God said He did too!!! The rest of Verse 47 And the Lord was adding to their numbers day by day those who were being saved.
The LORD was adding not the Apostles, not the people, The Lord.
-- a table of results --
'''
Effects of one substituent (calculated, gas phase, 298.15 K, from a machine-learned potential, ±0.5 kcal/mol):

**Bond dissociation enthalpy**

| substituent | molecule | product | bond dissociation enthalpy (kcal/mol) |
| --- | --- | --- | --- |
| ethyl | CCCC(O)[Si](C)(C)C | CCCC([O])[Si](C)(C)C + [H] | 93.8 |
| H | CC(O)[Si](C)(C)C | CC([O])[Si](C)(C)C + [H] | 94.2 |
| carbamoyl | C[Si](C)(C)C(O)CC(N)=O | C[Si](C)(C)C([O])CC(N)=O + [H] | 94.3 |
| cyanomethyl | C[Si](C)(C)C(O)CCC#N | C[Si](C)(C)C([O])CCC#N + [H] | 94.6 |
| formyl | C[Si](C)(C)C(O)CC=O | C[Si](C)(C)C([O])CC=O + [H] | 96.8 |

**Proton affinity**

| substituent | molecule | product | proton affinity (kcal/mol) |
| --- | --- | --- | --- |
| nitro | C=Cc1ccc([N+](=O)[O-])nc1 | C=Cc1ccc([N+](=O)[O-])[nH+]c1 | 211.4 |
| methylsulfonyl | C=Cc1ccc(S(C)(=O)=O)nc1 | C=Cc1ccc(S(C)(=O)=O)[nH+]c1 | 217.4 |
| methoxy | C=Cc1ccc(OC)nc1 | C=Cc1ccc(OC)[nH+]c1 | 224.3 |
| ethyl | C=Cc1ccc(CC)nc1 | C=Cc1ccc(CC)[nH+]c1 | 229.3 |
| isopropyl | C=Cc1ccc(C(C)C)nc1 | C=Cc1ccc(C(C)C)[nH+]c1 | 229.4 |

| substituent | molecule | product | proton affinity (kcal/mol) |
| --- | --- | --- | --- |
| methylsulfonyl | CC(=O)Oc1cccc(NCS(C)(=O)=O)c1 | CC(=O)Oc1cccc([NH2+]CS(C)(=O)=O)c1 | 212.4 |
| methylthio | CSCNc1cccc(OC(C)=O)c1 | CSC[NH2+]c1cccc(OC(C)=O)c1 | 219.2 |
| methyl | CCNc1cccc(OC(C)=O)c1 | CC[NH2+]c1cccc(OC(C)=O)c1 | 221.6 |
| amino | CC(=O)Oc1cccc(NCN)c1 | CC(=O)Oc1cccc([NH2+]CN)c1 | 222.5 |
| ethyl | CCCNc1cccc(OC(C)=O)c1 | CCC[NH2+]c1cccc(OC(C)=O)c1 | 222.9 |
'''
The article goes on here.
He added to their numbers not only added but they were people who were being saved.
The church was growing with saved people imagine that!
What can you do to make this church like God’s church?
What is it God is telling you today, that would help this church be like God’s church? Only you can answer that. Maybe you can tell me I’m all wet that this church is exactly like God’s word says it should be. Then I say praise God. We will be dynamite in the town of Shoals. And lives will be changed. And God will add to our numbers daily. But if we fall short then we can only seek God’s face and do what HE WANTS US TO do as his people. Amen?
Listen if you have been sitting there and saying boy that’s what I want I want to be part of God’s church and God wants you to His family today, you need to come today and accept Jesus Christ as your Lord and Savior. Become part of God’s church. Please come! Don’t leave here today without know Jesus in your heart, and becoming a child of God.